Making your event as inclusive as possible will enable all attendees to fully participate. There are several different types of communication and support which can be put in place to make events deaf aware. This page details how each of them works and some dos and don’ts for each one.
Different people find different types of support useful so part of any event set up should be asking attendees what they require.
You can download a PDF version of these tips (122 KB).
Read more about:
- British Sign Language (BSL) and BSL interpreters
- Lipreading and lipspeakers
- STTRs (Speech-to-text-readers)
- Hearing loops and personal listeners
- Assistance dogs
BSL and BSL interpreters

BSL interpreters enable communication between deaf sign language users and hearing people: it’s a two-way process.
Speak to the deaf person, not the interpreter.
Make sure your message is clear and be aware that the interpreter may not be familiar with some acronyms or jargon.
Use interpreters for social conversations as well as work topics.
Feel that interpreters are only there for deaf staff.
Use the third person: “tell him I said…” when communicating with the interpreter, just direct speech.
Lipreading and lipspeakers

Pasted in at this point: calculated results
# Crystal structures (calculated, machine-learned potential, ±1.2 kcal/mol per atom)

Co2Si3
Space group P-4c2 (No. 116), 20 atoms in the conventional cell
Cell: a = 5.361 Å, c = 8.387 Å
Co ×4 at 0.5000 0.0000 0.6297
Co ×2 at 0.5000 0.5000 0.7500
Co ×2 at 0.0000 0.0000 0.0000
Si ×8 at 0.3477 0.2048 0.9092
Si ×4 at 0.1720 0.1720 0.2500
Volume 60.3 Å³ per formula unit, formation energy −30 kcal/mol

---

SmCoSi3
Space group I4mm (No. 107), 10 atoms in the conventional cell
Cell: a = 4.064 Å, c = 9.558 Å
Sm ×2 at 0.0000 0.0000 0.9961
Co ×2 at 0.5000 0.5000 0.8399
Si ×4 at 0.0000 0.5000 0.7383
Si ×2 at 0.0000 0.0000 0.5724
Volume 78.9 Å³ per formula unit, formation energy −77 kcal/mol

---

SmCoSi4
Space group P6/mmm (No. 191), 6 atoms in the conventional cell
Cell: a = 4.190 Å, c = 6.133 Å
Sm ×1 at 0.0000 0.0000 0.5000
Co ×1 at 0.0000 0.0000 0.0000
Si ×4 at 0.6667 0.3333 0.8069
Volume 93.3 Å³ per formula unit, formation energy −33 kcal/mol

---

Sm6Co2Si3
Space group Pm (No. 6), 22 atoms in the conventional cell
Cell: a = 11.557 Å, b = 4.348 Å, c = 11.579 Å, β = 119.55 °
Sm ×1 at 0.2394 0.0000 0.2193
Sm ×1 at 0.7711 0.0000 0.0089
Sm ×1 at 0.9878 0.0000 0.7628
Sm ×1 at 0.7533 0.5000 0.7722
Sm ×1 at 0.2283 0.5000 0.9795
Sm ×1 at 0.0148 0.5000 0.2370
Sm ×1 at 0.8634 0.0000 0.3786
Sm ×1 at 0.6201 0.0000 0.4886
Sm ×1 at 0.5147 0.0000 0.1352
Sm ×1 at 0.1367 0.5000 0.6221
Sm ×1 at 0.3835 0.5000 0.5201
Sm ×1 at 0.4807 0.5000 0.8628
Co ×2 at 0.9992 0.7500 0.9985
Co ×1 at 0.5620 0.0000 0.7229
Co ×1 at 0.2851 0.0000 0.8482
Si ×1 at 0.3349 0.0000 0.6712
Si ×1 at 0.6664 0.5000 0.3342
Si ×1 at 0.1571 0.0000 0.4372
Si ×1 at 0.4390 0.5000 0.2839
Si ×1 at 0.7198 0.5000 0.1582
Si ×1 at 0.8439 0.5000 0.5603
Volume 253.1 Å³ per formula unit, formation energy −126 kcal/mol


### SmCo9Si2
Space group I4_1/amd (No. 141), 48 atoms in the conventional cell, origin choice 2
Cell: a = 9.677 Å, c = 6.283 Å
Sm ×4 at 0.5000 0.7500 0.3750; neighbours 18 Co at 3.03–3.14 Å, 4 Si at 3.38 Å
Co ×4 at 0.5000 0.7500 0.8750; neighbours 4 Si at 2.54 Å, 8 Co at 2.61 Å, 2 Sm at 3.14 Å
Co ×32 at 0.3763 0.9557 0.6857; neighbours 2 Si at 2.35–2.37 Å, 8 Co at 2.39–2.63 Å, 2 Sm at 3.03–3.11 Å
Si ×8 at 0.7500 0.7500 0.7500; neighbours 10 Co at 2.35–2.54 Å, 2 Sm at 3.38 Å
Volume 147.1 Å³ per formula unit, formation energy -76 kcal/mol
Same arrangement of atoms: CeNi9Si2, NdCo9Si2

### SmCo9Si4
Space group I4/mcm (No. 140), 56 atoms in the conventional cell
Cell: a = 7.700 Å, c = 11.465 Å
Sm ×4 at 0.0000 0.0000 0.2500; neighbours 16 Co at 3.12–3.29 Å, 8 Si at 3.22 Å
Co ×16 at 0.3699 0.8699 0.1804; neighbours 4 Si at 2.29–2.41 Å, 7 Co at 2.50–3.06 Å, 2 Sm at 3.12 Å
Co ×4 at 0.5000 0.0000 0.0000; neighbours 4 Si at 2.31 Å, 8 Co at 2.38–2.51 Å
Co ×16 at 0.6985 0.4298 0.5000; neighbours 7 Co at 2.29–3.24 Å, 4 Si at 2.47–2.53 Å, 2 Sm at 3.29 Å
Si ×16 at 0.8317 0.6683 0.3775; neighbours 9 Co at 2.29–2.53 Å, 2 Sm at 3.22 Å
Volume 169.9 Å³ per formula unit, formation energy -143 kcal/mol
Same arrangement of atoms: NdCo9Si4, YCo9Si4, LaFe9Si4, PrCo9Si4

### TaCoSi
Space group Pnma (No. 62), 12 atoms in the conventional cell
Cell: a = 6.190 Å, b = 3.635 Å, c = 7.016 Å
Ta ×4 at 0.5211 0.2500 0.8214; neighbours 6 Si at 2.61–3.45 Å, 6 Co at 2.76–2.90 Å, 6 Ta at 3.11–3.63 Å
Co ×4 at 0.6414 0.2500 0.4366; neighbours 4 Si at 2.28–2.37 Å, 2 Co at 2.68 Å, 6 Ta at 2.76–2.90 Å
Si ×4 at 0.2739 0.2500 0.3810; neighbours 4 Co at 2.28–2.37 Å, 6 Ta at 2.61–3.45 Å

Lipreading is the ability to recognise lip shapes, patterns, and facial expressions to understand what is being said. It requires a lot of guesswork and can be really tiring.
There are communication support professionals called ‘lipspeakers’, who work in a similar way to BSL interpreters, relaying speech clearly to people who rely on lipreading.
Face someone who is lipreading (rather than the lipspeaker).
Ensure good background lighting and speak at your natural pace.
Rephrase if needed (some words can be harder to lipread than others).
Use facial expressions (this helps to communicate the ‘tone’ of the conversation).
Allow time for the lipspeaker to relay the spoken information.
Overexaggerate speech (this distorts lip patterns).
Talk with hands obscuring the face.
Wait for the lipspeaker to finish before beginning your next sentence.
Speech-to-Text Reporters (STTRs)

STTRs provide professional communication support for deaf people and those with hearing loss – usually people who have English as their first or preferred language. STTRs listen to what is being said and simultaneously convert this to text on a screen. This is a word-for-word, not a summary, account.
This enables a deaf person or someone with hearing loss to follow exactly what is being said and to participate fully. In addition, where relevant, the STTR will indicate environmental sounds, such as laughter or an interruption by a mobile phone.
Remember that the STTRs must be able to hear you when presenting or commenting from the audience.
Avoid jargon and acronyms, or provide this information to the STTRs as preparation beforehand.
Provide the STTR with a list of attendee names so they can accurately type who is saying what.
Talk over each other because this is difficult to type and for the STTR to keep up with what is being said.
Tell the STTR if some things shouldn’t be typed (for example a joke).
Forget that colleagues using STTR are entitled to the same information in any interaction.
Room loops and personal listeners

A hearing loop helps people with hearing loss to hear conversations more easily. It works when a person’s hearing aids, cochlear implant or loop listener is switched to the hearing loop setting. Sound is transmitted wirelessly directly to the hearing device. This reduces the distracting background noises.
A personal listener (such as the Roger system) greatly improves the clarity of sound by allowing a human voice or another desired sound source, to be fed electronically into the listening device, reducing background noise and sound loss between speaker and listener.
Check in or get tips from the listener(s).
Ask if they can hear OK and check for visual cues i.e. flinching if it’s too loud.
Change how you speak.
Shout, speak slowly, or hold the microphone too close – this can all distort the sound, making it harder for the listener to process.
Assistance dogs

These can include hearing dogs, guide dogs and dual-trained dogs. You will know the type of dog by its harness: hearing dogs have a burgundy coat, guide dogs have a white harness with blue guide dog logo and yellow reflective sleeve, if the guide dog owner is also deaf then they will have a red and white reflective sleeve.
Dual purpose assistance dogs have a yellow coat and may sometimes have their harness on for guiding and their yellow coat on if not guiding.
Approach with care, especially if the dog is working.
Tap or touch the owner to let them know you are there.
Distract, call or pet the dog unless you’ve received clear instructions from the owner to do so.
More like this
Explore our other communication tips for daily life and the workplace on our deaf awareness hub.